How many lines below contain "Relaxed"?

## Relaxed crystal structures (computed, machine-learned potential, ±3 kJ/mol per atom)

La5Sm3Cr6Fe2O24
Space group P1 (No. 1), 40 atoms in the conventional cell
Cell: a = 7.723 Å, b = 7.743 Å, c = 7.753 Å, α = 89.28 °, β = 89.97 °, γ = 89.98 °
La ×1 at 0.7491 0.5168 0.7675; neighbours 12 O at 2.37–3.25 Å
La ×1 at 0.7500 0.5258 0.2650; neighbours 12 O at 2.39–3.37 Å
La ×1 at 0.2499 0.4841 0.7310; neighbours 12 O at 2.39–3.26 Å
La ×1 at 0.2511 0.4744 0.2372; neighbours 12 O at 2.41–3.38 Å
La ×1 at 0.2499 0.9793 0.7328; neighbours 12 O at 2.38–3.27 Å
Sm ×1 at 0.7490 0.0278 0.7694; neighbours 10 O at 2.32–3.13 Å
Sm ×1 at 0.7499 0.0172 0.2835; neighbours 10 O at 2.34–3.20 Å
Sm ×1 at 0.2509 0.9820 0.2177; neighbours 10 O at 2.32–3.18 Å
Cr ×1 at 0.9995 0.7542 0.4981; neighbours 6 O at 1.97–2.00 Å
Cr ×1 at 0.5011 0.7522 0.9989; neighbours 6 O at 1.96–2.00 Å
Cr ×1 at 0.5005 0.7542 0.4982; neighbours 6 O at 1.97–2.00 Å
Cr ×1 at 0.9988 0.2479 0.5006; neighbours 6 O at 1.97–2.00 Å
Cr ×1 at 0.5014 0.2458 0.0028; neighbours 6 O at 1.96–2.00 Å
Cr ×1 at 0.5011 0.2478 0.5007; neighbours 6 O at 1.97–2.00 Å
Fe ×1 at 0.9983 0.7525 0.9989; neighbours 6 O at 1.96–2.02 Å
Fe ×1 at 0.9981 0.2462 0.0031; neighbours 6 O at 1.97–2.01 Å
O ×1 at 0.9627 0.4992 0.0362; neighbours 2 Fe at 2.00 Å, 4 La at 2.43–3.25 Å
O ×1 at 0.0361 0.5012 0.4614; neighbours 2 Cr at 2.00 Å, 4 La at 2.41–3.25 Å
O ×1 at 0.5396 0.4989 0.0358; neighbours 2 Cr at 2.00 Å, 4 La at 2.42–3.26 Å
O ×1 at 0.4642 0.5012 0.4637; neighbours 2 Cr at 2.00 Å, 4 La at 2.42–3.23 Å
O ×1 at 0.0412 0.9994 0.9620; neighbours 2 Fe at 1.96 Å, 1 La at 2.41 Å, 2 Sm at 2.56–2.71 Å
O ×1 at 0.9513 0.0005 0.5440; neighbours 2 Cr at 1.98 Å, 2 Sm at 2.35–2.55 Å, 1 La at 2.74 Å
O ×1 at 0.4577 0.9993 0.9631; neighbours 2 Cr at 1.96 Å, 1 La at 2.41 Å, 2 Sm at 2.54–2.71 Å
O ×1 at 0.5483 0.0004 0.5421; neighbours 2 Cr at 1.97 Å, 2 Sm at 2.36–2.54 Å, 1 La at 2.74 Å
O ×1 at 0.7478 0.7833 0.9461; neighbours 1 Cr at 1.96 Å, 1 Fe at 1.99 Å, 2 Sm at 2.32–3.20 Å, 2 La at 2.50–3.16 Å
O ×1 at 0.7496 0.7078 0.5265; neighbours 2 Cr at 1.97 Å, 2 La at 2.37–2.48 Å, 2 Sm at 3.03–3.13 Å
O ×1 at 0.2524 0.7233 0.0482; neighbours 1 Cr at 1.97 Å, 1 Fe at 2.01 Å, 3 La at 2.41–3.13 Å, 1 Sm at 2.41 Å
O ×1 at 0.2503 0.8033 0.4601; neighbours 2 Cr at 1.99 Å, 1 Sm at 2.32 Å, 3 La at 2.53–3.22 Å
O ×1 at 0.7479 0.1934 0.0359; neighbours 1 Cr at 1.96 Å, 1 Fe at 1.99 Å, 2 Sm at 2.34–2.45 Å, 2 La at 3.15–3.24 Å
O ×1 at 0.7497 0.2769 0.4506; neighbours 2 Cr at 1.97 Å, 2 La at 2.39–3.10 Å, 2 Sm at 2.41–3.12 Å
O ×1 at 0.2524 0.2901 0.9726; neighbours 1 Cr at 1.97 Å, 1 Fe at 2.01 Å, 3 La at 2.39–3.06 Å, 1 Sm at 3.03 Å
O ×1 at 0.2503 0.2249 0.5455; neighbours 2 Cr at 1.98 Å, 3 La at 2.38–3.05 Å, 1 Sm at 3.18 Å
O ×1 at 0.0414 0.7131 0.7457; neighbours 1 Cr at 1.97 Å, 1 Fe at 2.02 Å, 3 La at 2.40–2.73 Å
O ×1 at 0.9567 0.7972 0.2506; neighbours 1 Cr at 1.97 Å, 1 Fe at 2.01 Å, 2 Sm at 2.35–2.70 Å, 2 La at 2.64–3.38 Å
O ×1 at 0.4579 0.7144 0.7481; neighbours 2 Cr at 1.99 Å, 3 La at 2.40–2.72 Å
O ×1 at 0.5439 0.7960 0.2484; neighbours 2 Cr at 1.99 Å, 2 Sm at 2.36–2.69 Å, 2 La at 2.63–3.37 Å
O ×1 at 0.9558 0.2820 0.7492; neighbours 1 Cr at 1.98 Å, 1 Fe at 2.01 Å, 3 La at 2.42–3.27 Å, 1 Sm at 2.54 Å
O ×1 at 0.0420 0.2022 0.2547; neighbours 1 Cr at 1.97 Å, 1 Fe at 2.00 Å, 2 Sm at 2.37–2.68 Å, 2 La at 2.66–3.37 Å
O ×1 at 0.5445 0.2800 0.7513; neighbours 2 Cr at 1.99 Å, 3 La at 2.43–3.26 Å, 1 Sm at 2.51 Å

1